Steve James, President and Founder of Kenya Relief, shared the testimony below with us that was written by Jo-Ann Caron. It is an incredible testament of the way God works. We pray the 2018 M3 Conference brings many more stories like this!

“Dear Steve,

The hustle and bustle of the holidays have ended and as I took some time this morning to plan out my coming week, I realized that I will soon be leaving on a medical mission to Kenya…and that’s when the panic set in. So I am typing this note to you to quell my inner anxiety and to tell you how you are partially responsible for my to trip to Migori.
This past February, I attended the M3 Mission Conference at Lakewood Church. To say that the hand of God led me there would be an understatement, because up until one month before, I was unaware that Lakewood Church or Joel and Paul Osteen even existed!! But that is a story for another time.
I didn’t go to the conference with an agenda, I just knew that God had sent me to Houston. I signed up for a breakout session titled, ‘No Boundaries to Love: The Perfect Place to Start Your Medical/Surgical Mission’, because it sounded interesting. When you began your presentation, I was immediately drawn in by your personality and the incredible story of how and why Kenya Relief began. That still small voice said pay attention. But as often happens, that other voice told me I was not what you were looking for. Yes, I’ve been a nurse for over 35 years but my expertise has been in OB. Plus I ‘retired’ from my hospital based position and have been conducting wellness and vaccine clinics. I have not been in an OR in 3 years. I left the session and thought, ‘I guess this is not for me’.
Unrelated to the page above, numbers from a calculation:
~~~
# Crystal structures (computed, ±1.2 kcal/mol per atom)

SnC
Space group F-43m (No. 216), 8 atoms in the conventional cell
Cell: a = 5.015 Å
Sn ×4 at 0.7500 0.2500 0.7500; neighbours 4 C at 2.17 Å
C ×4 at 0.0000 0.5000 0.5000; neighbours 4 Sn at 2.17 Å
Volume 31.5 Å³ per formula unit, formation energy 30 kcal/mol
Same arrangement of atoms: GeC, VN, MnN, CuN

BiP4O12
Space group P2_1/c (No. 14), 68 atoms in the conventional cell
Cell: a = 7.171 Å, b = 9.072 Å, c = 16.044 Å, β = 112.14 °
Bi ×4 at 0.7858 0.6499 0.8412; neighbours 7 O at 2.24–2.59 Å
P ×4 at 0.8272 0.5448 0.2192; neighbours 4 O at 1.47–1.60 Å
P ×4 at 0.8971 0.2293 0.4319; neighbours 4 O at 1.47–1.63 Å
P ×4 at 0.3166 0.3051 0.9520; neighbours 4 O at 1.47–1.57 Å
P ×4 at 0.6261 0.4705 0.3393; neighbours 4 O at 1.48–1.62 Å
O ×4 at 0.2296 0.6244 0.1358; neighbours 1 P at 1.47 Å, 1 Bi at 2.52 Å
O ×4 at 0.3175 0.5515 0.7484; neighbours 2 P at 1.59–1.62 Å
O ×4 at 0.9642 0.4477 0.1957; neighbours 1 P at 1.47 Å, 1 Bi at 2.27 Å
O ×4 at 0.3371 0.3911 0.8720; neighbours 2 P at 1.56–1.60 Å
O ×4 at 0.9552 0.1938 0.5292; neighbours 1 P at 1.49 Å, 1 Bi at 2.24 Å
O ×4 at 0.1928 0.8910 0.0834; neighbours 2 P at 1.58 Å
O ×4 at 0.9155 0.8326 0.7834; neighbours 1 P at 1.49 Å, 1 Bi at 2.26 Å
O ×4 at 0.5658 0.6121 0.6823; neighbours 1 P at 1.49 Å, 1 Bi at 2.46 Å
O ×4 at 0.6358 0.8718 0.8643; neighbours 1 P at 1.48 Å, 1 Bi at 2.38 Å
O ×4 at 0.4753 0.1794 0.9746; neighbours 1 P at 1.55 Å
O ×4 at 0.3582 0.3914 0.0347; neighbours 1 P at 1.47 Å, 1 Bi at 2.59 Å
O ×4 at 0.9004 0.7630 0.0875; neighbours 2 P at 1.57–1.63 Å
Volume 241.7 Å³ per formula unit, formation energy -812 kcal/mol
~~~
Over the course of the 2 and 1/2 days, I kept walking by the Kenya Relief Exhibition Booth but was too afraid to approach for fear ‘I wouldn’t be good enough’. At the close of the conference, Caleb, who was the emcee, addressed the conference attendees. He felt led to say that there were a few members of the audience who had been walking by a particular booth for several days but fear was keeping them from moving forward…fear of not being good enough, fear of the unknown, fear of stepping outside your comfort zone. His challenge was to get up and approach that booth and Just Say Yes!!  At that moment in time, the message to me couldn’t have been more clear.
I left my seat and headed to the Kenya Relief booth. As I approached, you looked up and said the most incredible thing….’we’ve been waiting for you’. Wow!!  I left Houston with a lot of information and went home and prayed.
On Jan. 19th I will arrive in Nairobi and meet the members of Team 2.  All those fears I had in Houston have begun to dance in my brain and gut once again!!! But I go confident in the ‘One’ who has sent me there. See you soon…Jo-Ann Caron”